/*
## Relaxed crystal structure (calculated, ±0.03 eV per atom)

CrFe2O5
Space group C2/c (No. 15), 32 atoms in the conventional cell
Cell: a = 9.962 Å, b = 4.983 Å, c = 6.889 Å, β = 111.51 °
Cr ×4 at 0.5000 0.5000 0.0000
Fe ×8 at 0.1336 0.5085 0.7268
O ×8 at 0.3185 0.3554 0.8552
O ×8 at 0.0827 0.6652 0.9512
O ×4 at 0.0000 0.1800 0.7500
Volume 79.5 Å³ per formula unit, formation energy -14.32 eV per formula unit
*/

Starting at the line with "0.9512", write out the rest of the lines above.

O ×8 at 0.0827 0.6652 0.9512
O ×4 at 0.0000 0.1800 0.7500
Volume 79.5 Å³ per formula unit, formation energy -14.32 eV per formula unit